Write out the line below that has "0.0953".

'''
## Relaxed crystal structures (computed, ±1.2 kcal/mol per atom)

Y5Si3N9
Space group Cmce (No. 64), 136 atoms in the conventional cell
Cell: a = 10.205 Å, b = 10.874 Å, c = 15.266 Å
Y ×8 at 0.5000 0.9965 0.3293
Y ×16 at 0.7089 0.2614 0.3696
Y ×8 at 0.5000 0.0098 0.1085
Y ×8 at 0.2973 0.0000 0.5000
Si ×8 at 0.5000 0.2566 0.5155
Si ×8 at 0.5000 0.7384 0.2761
Si ×8 at 0.7500 0.0367 0.2500
N ×8 at 0.5000 0.8525 0.2002
N ×8 at 0.5000 0.7958 0.3794
N ×8 at 0.5000 0.1339 0.4432
N ×16 at 0.3732 0.1410 0.2370
N ×16 at 0.2697 0.9640 0.3486
N ×16 at 0.6355 0.3551 0.5032
Volume 211.7 Å³ per formula unit, formation energy -620 kcal/mol

CsSnBr3
Space group P2_1 (No. 4), 20 atoms in the conventional cell
Cell: a = 8.387 Å, b = 7.799 Å, c = 11.576 Å, β = 90.00 °
Cs ×2 at 0.1787 0.4803 0.2513
Cs ×2 at 0.6872 0.0288 0.2489
Sn ×2 at 0.7510 0.5039 0.5025
Sn ×2 at 0.2488 0.0096 0.0013
Br ×2 at 0.7402 0.4406 0.7382
Br ×2 at 0.9677 0.1903 0.0330
Br ×2 at 0.5661 0.8010 0.9666
Br ×2 at 0.0325 0.6859 0.5327
Br ×2 at 0.4339 0.2967 0.4690
Br ×2 at 0.2463 0.0630 0.7628
Volume 189.3 Å³ per formula unit, formation energy -157 kcal/mol

CsZn2HP2O8
Space group Cmc2_1 (No. 36), 56 atoms in the conventional cell
Cell: a = 6.553 Å, b = 15.896 Å, c = 7.769 Å
Cs ×4 at 0.0000 0.7522 0.4920
Zn ×8 at 0.2537 0.0191 0.7533
P ×4 at 0.0000 0.1052 0.4592
P ×4 at 0.5000 0.8905 0.5479
H ×4 at 0.0000 0.2407 0.4777
O ×4 at 0.0000 0.0447 0.3014
O ×4 at 0.5000 0.9537 0.7051
O ×8 at 0.8056 0.0929 0.5616
O ×8 at 0.3056 0.9079 0.4450
O ×4 at 0.0000 0.1954 0.3808
O ×4 at 0.5000 0.8014 0.6163
Volume 202.3 Å³ per formula unit, formation energy -741 kcal/mol

La3AuI3
Space group I4_132 (No. 214), 56 atoms in the conventional cell
Cell: a = 12.613 Å
La ×24 at 0.1250 0.1114 0.3614
Au ×8 at 0.6250 0.6250 0.6250
I ×24 at 0.1250 0.6134 0.6366
Volume 250.8 Å³ per formula unit, formation energy -206 kcal/mol
Same arrangement of atoms: Pr3IrI3, La3OsI3, La3RuBr3, Pr3PtI3

NiIn
Space group P6/mmm (No. 191), 6 atoms in the conventional cell
Cell: a = 5.207 Å, c = 4.306 Å
In ×2 at 0.6667 0.3333 0.5000
In ×1 at 0.0000 0.0000 0.0000
Ni ×3 at 0.0000 0.5000 0.0000
Volume 33.7 Å³ per formula unit, formation energy -11 kcal/mol
Same arrangement of atoms: FeSn, FeGe, CoSn, RhPb

Li2Mn3P4O16
Space group P1 (No. 1), 50 atoms in the conventional cell
Cell: a = 7.424 Å, b = 7.484 Å, c = 10.665 Å, α = 105.74 °, β = 105.81 °, γ = 101.47 °
Li ×1 at 0.5400 0.7848 0.2723
Li ×1 at 0.7786 0.2482 0.0126
Li ×1 at 0.3091 0.5567 0.4313
Li ×1 at 0.0301 0.2404 0.2575
Mn ×1 at 0.0136 0.7574 0.2278
Mn ×1 at 0.9574 0.7007 0.7232
Mn ×1 at 0.5116 0.2585 0.2278
Mn ×1 at 0.4885 0.7408 0.7880
Mn ×1 at 0.4530 0.1973 0.7213
Mn ×1 at 0.9953 0.2410 0.7827
P ×1 at 0.7086 0.9513 0.0953
P ×1 at 0.8893 0.6304 0.4036
P ×1 at 0.6357 0.8758 0.5985
P ×1 at 0.2134 0.4624 0.0920
P ×1 at 0.7776 0.5334 0.9113
P ×1 at 0.3879 0.1320 0.4039
P ×1 at 0.1309 0.3730 0.5921
P ×1 at 0.2768 0.0326 0.9139
O ×1 at 0.9248 0.9509 0.1613
O ×1 at 0.8220 0.5628 0.0662
O ×1 at 0.5563 0.8028 0.1043
O ×1 at 0.8339 0.7734 0.3287
O ×1 at 0.5209 0.7673 0.4483
O ×1 at 0.4977 0.9392 0.6791
O ×1 at 0.9933 0.4347 0.6725
O ×1 at 0.7034 0.7346 0.6731
O ×1 at 0.7181 0.4583 0.3746
O ×1 at 0.2138 0.9628 0.3751
O ×1 at 0.9297 0.6752 0.8881
O ×1 at 0.6823 0.9366 0.9418
O ×1 at 0.7122 0.1704 0.1610
O ×1 at 0.2134 0.6749 0.1648
O ×1 at 0.4249 0.4559 0.1648
O ×1 at 0.3215 0.0702 0.0687
O ×1 at 0.2637 0.8206 0.8359
O ×1 at 0.7667 0.3175 0.8414
O ×1 at 0.5672 0.5317 0.8406
'''

P ×1 at 0.7086 0.9513 0.0953